Special Research Centre Allocation 810,336
Expenditure carried forward 1994 (8,344)
Budget 801,992
Salaries 342,475
Equipment 186,855
Maintenance 114,218
Minor Works 31,592
Travel and Visitors 113,331
Total 788,469
Expenditure carried forward 13,523
Commitments carried forward (28,091)
BALANCE at 31 December 1995 (14,568)

Grants Received by AMPC Personnel (1995)

DV Boger Studies of hydrofracture fluids in coal bed methane drainage (Australian Petroleum CRC APCRC Award) $15,000
DV Boger Structure and physico-chemistry of biopolymer components, their physical interactions and functional properties (Albright and Wilson (Australia) Ltd) $50,000
DV Boger Industrial process engineering contracts $24,956
DV Boger Optimisation of the clarification and dewatering process for bauxite residue in the Bayer Process for the production of alumina (Alcoa of Australia Ltd) $50,000
DV Boger Molecular structure and physico-chemistry of gum components, their physical interactions and functional properties (CRC for Industrial Plant Biopolymers) $116,000
DV Boger Elastic effects in non-Newtonian fluid mechanics (ARC Large) $65,500
DV Boger Optimisation of the clarification and dewatering process for bauxite residue in the Bayer Process for the production of alumina (ARC Collaborative (Alcoa)) $30,000
DV Boger and P Wilson The optimisation of factors in crown cementation(NH and MRC) $38,000
SL Carnie and DYC Chan Calculation of properties of dense colloidal dispersions using non-pair-additive potentials (ARC Large) $72,000
DYC Chan Development of fracture and interfacial instabilities (ARC Small) $10,250
ML Gee Polyelectrolytes - Structure and function at interfaces and in bulk solution (ARC Small) $10,079
ML Gee and LR White The effects of structure and conformation of adsorbed polyelectrolytes on the adhesion between two surfaces (ARC Large) $45,355
ML Gee and GW Stevens Stability of microemulsions (Department of Agriculture Victoria) $35,000
F Grieser Surface force measurements between mineral particles using an atomic force microscope (ARC Small) $11,250
F Grieser Sonochemical formation of metal colloids (ARC Large) $41,000
F Grieser and DN Furlong Non-linear optical properties of ultrasmall colloidal semiconductors in organic thin films (ARC Large) $30,000
F Grieser and D Shallcross Maragoni enhanced oil recovery (ARC Small) $15,000
TW Healy Acid leaching of metals (Tioxide Australia Pty Ltd) $56,000
TW Healy Sulphide mineral flotation science and technology (ARC Large) $51,500
BD Hughes and DYC Chan Structure of polymer gels (ARC Small) $10,000
KA Landman The effect of shear on the solid-liquid separation of suspensions (ARC Small) $10,000
P Mulvaney ARC International Research Fellowship (for Dr M Giersig) $62,000
P Mulvaney Surface chemistry of nanosized metal particles (ARC Large) $30,000
PJ Scales Industrial contracts $22,800
PJ Scales Low frequency electrokinetics of colloidal dispersions (ARC Small) $8,250
PJ Scales Gold extraction processes (Elazac Mining Pty Ltd) $33,000
PJ Scales, DR Dixon and M Pascoe New concepts in sludge dewatering (Urban Water Research Association of Australia) $60,000
GW Stevens and ML Gee Droplet coalescence in non-Newtonian fluids (ARC Small) $10,000
GW Stevens and TW Healy Interfacial phenomena in solvent extraction (ARC Large) $53,000
Next comes calculated results. The text continues afterwards.
____________
One bond to hydrogen stretched or pressed: computed positions (pm) and forces (nN, ±0.014); atoms in the order of the SMILES, hydrogens last

molecule                        bond    relaxed length (pm)  length (pm)  force on H, away from its neighbour (nN)  energy above the relaxed shape (zJ)
CC(=O)O[C@H](O)/C=C\C(=O)P(C)C  C1–H16  108.4                130.1        -6.638                                    88
C=C(C)/C=C/Cc1ccc(C#N)cc1       C9–H25  108.1                140.5        -7.711                                    168

# CC(=O)O[C@H](O)/C=C\C(=O)P(C)C

atom  x (pm)  y (pm)  z (pm)  Fx (nN)  Fy (nN)  Fz (nN)
C1    121.3   -261.0  -321.9  3.944    0.057    -4.192
C2    176.3   -194.4  -199.7  0.411    0.129    -0.158
O3    283.0   -138.0  -192.5  -0.082   -0.005   0.057
O4    91.6    -204.7  -95.9   -0.065   -0.083   -0.115
C5    133.7   -130.7  20.7    0.060    0.043    0.020
O6    245.4   -188.6  79.1    -0.061   -0.011   0.012
C7    21.4    -139.9  119.0   0.021    -0.024   0.006
C8    -83.2   -57.0   126.3   -0.023   0.011    0.008
C9    -104.5  60.5    37.9    0.005    -0.017   0.003
O10   -47.9   73.7    -69.2   0.004    -0.002   -0.003
P11   -230.6  183.1   96.5    -0.013   -0.009   0.016
C12   -179.1  325.3   -5.7    0.009    0.046    0.011
C13   -155.9  226.5   259.2   -0.019   0.014    -0.003
H14   31.7    -208.2  -353.7  0.142    0.048    -0.233
H15   93.0    -363.3  -298.2  0.178    -0.061   -0.200
H16   210.6   -259.0  -416.5  -4.552   -0.099   4.830
H17   153.0   -28.8   -11.9   -0.003   -0.020   -0.003
H18   318.8   -170.5  19.4    0.021    0.009    -0.016
H19   30.5    -221.8  189.4   0.000    0.009    -0.008
H20   -157.2  -72.9   203.9   0.010    0.001    -0.015
H21   -72.6   346.0   4.6     -0.022   -0.008   -0.008
H22   -200.5  303.4   -110.0  0.001    -0.002   -0.009
H23   -236.7  412.9   24.0    0.014    -0.020   -0.006
H24   -51.1   254.8   250.2   0.028    0.008    -0.005
H25   -164.7  143.0   328.3   -0.008   -0.011   0.008
H26   -211.7  310.2   300.9   0.001    -0.005   -0.001

# C=C(C)/C=C/Cc1ccc(C#N)cc1

atom  x (pm)  y (pm)  z (pm)  Fx (nN)  Fy (nN)  Fz (nN)
C1    -192.5  4.5     -400.4  0.054    0.034    -0.044
C2    -85.2   -4.5    -320.4  -0.059   -0.020   0.034
C3    47.1    54.4    -359.1  0.001    -0.014   0.037
C4    -96.7   -72.8   -191.6  0.052    0.016    -0.021
C5    3.1     -88.9   -103.7  0.015    0.034    -0.046
C6    -12.2   -158.0  28.3    -0.003   -0.044   0.003
C7    19.5    -66.8   144.4   0.096    0.033    0.144
C8    -46.4   55.8    157.3   -0.303   0.413    -0.057
C9    -18.8   140.5   263.3   -3.179   5.850    0.564
C10   76.7    103.6   358.5   -0.205   0.551    0.196
C11   106.3   191.2   468.2   -0.018   -0.099   -0.109
N12   130.4   261.8   556.6   0.025    0.068    0.093
C13   143.4   -18.3   346.7   -0.053   -0.065   -0.137
C14   114.4   -102.3  240.0   0.013    -0.028   0.018
H15   -187.1  54.6    -496.1  -0.008   -0.018   0.032
H16   -287.4  -38.2   -371.5  -0.021   -0.011   0.014
H17   124.2   -22.7   -363.8  0.008    -0.003   -0.003
H18   79.7    128.5   -286.0  0.000    -0.001   -0.009
H19   40.6    102.4   -456.4  0.004    0.017    -0.032
H20   -194.5  -113.2  -167.6  -0.013   0.000    0.004
H21   101.5   -48.8   -125.6  -0.029   -0.014   0.000
H22   -114.4  -195.2  37.9    -0.009   0.004    0.001
H23   54.0    -244.7  33.1    -0.016   0.037    0.002
H24   -119.2  84.9    82.9    -0.010   -0.018   -0.028
H25   -85.3   263.6   276.1   3.671    -6.749   -0.664
____________
The text goes on here.
LR White and KA Landman Prediction scale-up procedures and test methods in solid/liquid separation (International Fine Particle Research Institute) US$5,000

Additional Support